A Place At the Table - feasting at the theological banquet. Chinooks Winds Regional Council, The United Church of Canada. May 5-8, 2022

Thus says the Lord: Stand at the crossroads, and look, and ask for the ancient paths, where the good way lies; and walk in it, and find rest for your souls. — Jeremiah 6:16a

As we move into a post-pandemic era, we can likely all agree that our world and churches have gone through turbulent and jarring times these past years. Reliable guideposts of the past seem to have been swept away. Yet the Prophet Jeremiah’s words assure us that the good way is at the crossroads.

We met at the Crossroads in Medicine Hat, AB

May 4-7, 2023 - Fifth Avenue United Church

Meeting Recordings are  HERE

The Chinook Winds Regional Council met at Fifth Avenue Memorial United Church from May 4-7, 2023.  Theme Speaker Rev. Cameron Trimble of Convergence delved into this crossroads time with presentations such as The Problem with Planning, The Art of Being Lost and Navigating Change. The meeting began mid-afternoon on Thursday, May 4 and wrapped up with the Celebration of Ministry Worship on Sunday, May 7, 2023. Registrants participated in-person or online. We also celebrated officially becoming an Affirming Region.

At the Crossroads Theme with Cameron Trimble
        Links to recordings of theme presentations and presentation slides are below:
Opening Worship Sermon - May 4, 2023. Starts at hour 1:34
The Problem with Planning our Future - May 4, 2023. Starts at hour 4:06
The Art of Being Lost - May 5, 2023. Starts at hour 2:22.
How to Navigate Change - May 6, 2023. Starts at Minute 7:48


Theme Speaker: Cameron Trimble

Cameron Trimble, pilot, author and faith leader, was the theme speaker at the Chinook Winds Regional Meeting that will be May 4-7, 2023 at Fifth Avenue Memorial United Church in Medicine Hat.

Cameron is the CEO of Convergence, a not-for-profit made up of subsidiary companies and organizations focused on organizational transformation. She is also the author of Piloting Church: Helping Your Congregation Take Flight, Searching for the Sacred and the Beginner’s Bible Study Guide.

Read more about Cameron.


Guest Preacher for Celebration of Ministry Worship

Rev. Dr. Japhet Ndhlovu, Executive Minister for the United Church’s Mission Unit will be the guest preacher for the Chinook Winds Region’s Celebration of Ministry worship on May 7, 2023 at 10 am. Born in Zambia and educated in Zambia, Ireland and South Africa, Rev. Dr. Japhet Ndhlovu now resides in Toronto.

Read more about Japhet HERE.


Children & Youth @ Regional Council

Children, ages 8-11, and youth, ages 12-16, are invited to participate in programs that will happen concurrently at the Chinook Winds Annual General Meeting, May 4-7, 2023 in Medicine Hat.

Program & Registration Details:

  • the Children and Youth Programs will run at the same time as the annual general meeting.  There will be two programs, one for children and one for youth. It’s an opportunity for children and youth to meet others from across Central and Southern Alberta and participate in fun, faith-filled programming.
  • These are not overnight programs. Children and youth attending this event must stay with their parents or another adult from their home community of faith who will act as their sponsor for the weekend.
  • Parents or sponsors are responsible for ensuring the safety of the children and youth when the meeting is not in session, that the children/youth have breakfast and are ready for the day programs, and provide accommodation and travel with the children/youth to and from Medicine Hat.
  • To participate, children and youth must register at First Third Ministry's Event Registration. You will first need to set up an account and then you register for the Chinook Winds AGM - Children and Youth Program and fill out the relevant forms i.e. medical. If a sponsor will be attending with the child/youth, that sponsor will also need to be registered.

Meeting & Sunday’s Celebration of Ministry Worship Live-Streaming

You’ll find the live-streaming of the Regional Gathering during the meeting in this location as well as on the Chinook Winds YouTube Channel.

Congregations throughout Central and Southern Alberta are also invited to join in worship with us on Sunday, May 7, 2023 at 10 am through the live-streaming.

Chinook Winds' YouTube Channel



Photos from the 2023 Regional Gathering will be highlighted. Watch this space!

Which lines further down have "fluorine" in them? List them unchanged.

Enthalpies of homolysis, calculated (gas phase, 298.15 K, some bonds left out, ±0.02 eV):

CN(C)COC(=O)C(O)C(N)=O

{"bond": "N-H", "radicals_formed": "CN(C)COC(=O)C(O)C([NH])=O + hydrogen atom, [H]", "enthalpy_of_homolysis_ev": 5.038}
{"bond": "O-H", "radicals_formed": "CN(C)COC(=O)C([O])C(N)=O + hydrogen atom, [H]", "enthalpy_of_homolysis_ev": 4.798}
{"bond": "C-N", "radicals_formed": "CN(C)COC(=O)C(O)[C]=O + amino radical, [NH2]", "enthalpy_of_homolysis_ev": 4.424}
{"bond": "C-O", "radicals_formed": "CN(C)C[O] + NC(=O)C(O)[C]=O", "enthalpy_of_homolysis_ev": 4.382}
{"bond": "C-H", "radicals_formed": "CN(C)[CH]OC(=O)C(O)C(N)=O + hydrogen atom, [H]", "enthalpy_of_homolysis_ev": 4.167}
{"bond": "C-H", "radicals_formed": "[CH2]N(C)COC(=O)C(O)C(N)=O + hydrogen atom, [H]", "enthalpy_of_homolysis_ev": 4.097}
{"bond": "C-O", "radicals_formed": "[CH2]N(C)C + NC(=O)C(O)C([O])=O", "enthalpy_of_homolysis_ev": 3.828}
{"bond": "C-O", "radicals_formed": "CN(C)COC(=O)[CH]C(N)=O + hydroxyl radical, [OH]", "enthalpy_of_homolysis_ev": 3.817}
{"bond": "C-N", "radicals_formed": "C[N]C + [CH2]OC(=O)C(O)C(N)=O", "enthalpy_of_homolysis_ev": 3.723}
{"bond": "C-N", "radicals_formed": "methyl radical, [CH3] + C[N]COC(=O)C(O)C(N)=O", "enthalpy_of_homolysis_ev": 3.599}
{"bond": "C-H", "radicals_formed": "CN(C)COC(=O)[C](O)C(N)=O + hydrogen atom, [H]", "enthalpy_of_homolysis_ev": 3.386}
{"bond": "C-C", "radicals_formed": "CN(C)CO[C]=O + NC(=O)[CH]O", "enthalpy_of_homolysis_ev": 3.331}
{"bond": "C-C", "radicals_formed": "CN(C)COC(=O)[CH]O + N[C]=O", "enthalpy_of_homolysis_ev": 3.184}

FC(F)(F)C1COC(C(F)(F)F)C1

{"bond": "C-F", "radicals_formed": "fluorine atom, [F] + F[C](F)C1COC(C(F)(F)F)C1", "enthalpy_of_homolysis_ev": 5.526}
{"bond": "C-F", "radicals_formed": "F[C](F)C1CC(C(F)(F)F)CO1 + fluorine atom, [F]", "enthalpy_of_homolysis_ev": 5.522}
{"bond": "C-H", "radicals_formed": "FC(F)(F)[C]1COC(C(F)(F)F)C1 + hydrogen atom, [H]", "enthalpy_of_homolysis_ev": 4.334}
{"bond": "C-H", "radicals_formed": "FC(F)(F)C1[CH]C(C(F)(F)F)OC1 + hydrogen atom, [H]", "enthalpy_of_homolysis_ev": 4.325}
{"bond": "C-C", "radicals_formed": "F[C](F)F + FC(F)(F)C1C[CH]CO1", "enthalpy_of_homolysis_ev": 4.246}
{"bond": "C-H", "radicals_formed": "FC(F)(F)[C]1CC(C(F)(F)F)CO1 + hydrogen atom, [H]", "enthalpy_of_homolysis_ev": 4.141}
{"bond": "C-H", "radicals_formed": "FC(F)(F)C1[CH]OC(C(F)(F)F)C1 + hydrogen atom, [H]", "enthalpy_of_homolysis_ev": 4.119}
{"bond": "C-C", "radicals_formed": "FC(F)(F)C1C[CH]OC1 + F[C](F)F", "enthalpy_of_homolysis_ev": 4.085}

C=CS(=O)(=O)CCc1ccc(C#N)cc1

{"bond": "C-C", "radicals_formed": "C=CS(=O)(=O)CCc1cc[c]cc1 + [C]#N", "enthalpy_of_homolysis_ev": 5.791}
{"bond": "C-H", "radicals_formed": "C=CS(=O)(=O)CCc1c[c]c(C#N)cc1 + hydrogen atom, [H]", "enthalpy_of_homolysis_ev": 4.966}
{"bond": "C-H", "radicals_formed": "C=CS(=O)(=O)CCc1[c]cc(C#N)cc1 + hydrogen atom, [H]", "enthalpy_of_homolysis_ev": 4.904}
{"bond": "C-H", "radicals_formed": "[CH]=CS(=O)(=O)CCc1ccc(C#N)cc1 + hydrogen atom, [H]", "enthalpy_of_homolysis_ev": 4.845}
{"bond": "C-H", "radicals_formed": "C=[C]S(=O)(=O)CCc1ccc(C#N)cc1 + hydrogen atom, [H]", "enthalpy_of_homolysis_ev": 4.822}
{"bond": "C-C", "radicals_formed": "[CH2]CS(=O)(=O)C=C + N#Cc1cc[c]cc1", "enthalpy_of_homolysis_ev": 4.471}
{"bond": "C-H", "radicals_formed": "C=CS(=O)(=O)[CH]Cc1ccc(C#N)cc1 + hydrogen atom, [H]", "enthalpy_of_homolysis_ev": 4.327}

{"bond": "C-F", "radicals_formed": "fluorine atom, [F] + F[C](F)C1COC(C(F)(F)F)C1", "enthalpy_of_homolysis_ev": 5.526}
{"bond": "C-F", "radicals_formed": "F[C](F)C1CC(C(F)(F)F)CO1 + fluorine atom, [F]", "enthalpy_of_homolysis_ev": 5.522}